Preschool Routine
9:00am - 9:15am Arrival and Parent Play Program
Parents are welcome to stay and engage in activities with their child.
9:15am - 9:25am Belonging Circle
Whole group time that focuses on saying hello to our friends, sharing our personal stories and the shared planning/co-construction of our learning at preschool for the day.
9:25am - 11:15am Outdoor Child Centred Play
Children have the choice of our outdoor core curriculum activities that promote the development of gross motor skills. Projects may occur at this time also. Sunscreen applied and hats on heads before going outside.
11:15am – 11:30am Project Yarn
Children will undertake a project/investigation. During the project yarn, children will engage in shared thinking and learning related to their chosen project with their peers and educators. We will engage in play provisions that will help us find answers to our questions as well as discuss and record the learning that has taken place.
11:30 – 11:50am Lunch time
11:50am – 1:15pm Indoor Child Centred Play
Children have choice’ of our range of indoor core curriculum activities that have been designed to meet their individual strengths, needs and learning styles and to foster their growth in a range of developmental areas. Projects may also occur during this time.
1:15pm – 1:30pm Mat Time: Language Session – Walking Talking Texts
(numbers from a calculation from elsewhere)
<<<
Calculated conformers of C[C@@](Cl)(CBr)[C@H]1[C@@H](S(N)(=O)=O)[C@@]2([C@@H](N)O)CC[C@]12C(N)=O (gas phase, atoms numbered as in the SMILES, hydrogens last, machine-learned potential, ±0.004 eV)

{"conformer": "1", "shape": "C1-C2-C4-Br5 -55°; C1-C2-C6-C7 -54°; C6-C7-S8-N9 50°; C7-S8-N9-H29 -169°; C7-C12-C13-N14 -40°; hydrogen bond N9-H···O21 1.94 Å; hydrogen bond O15-H···O11 2.28 Å", "delta_e_ev": 0.000}
{"conformer": "2", "shape": "C1-C2-C4-Br5 -58°; C1-C2-C6-C7 -68°; C6-C7-S8-N9 111°; C7-S8-N9-H29 145°; C7-C12-C13-N14 81°; hydrogen bond N9-H···O21 1.99 Å", "delta_e_ev": 0.005}
{"conformer": "3", "shape": "C1-C2-C4-Br5 -61°; C1-C2-C6-C7 179°; C6-C7-S8-N9 -61°; C7-S8-N9-H29 151°; C7-C12-C13-N14 -40°; hydrogen bond O15-H···O10 2.16 Å; hydrogen bond N20-H···O11 1.85 Å", "delta_e_ev": 0.083}
{"conformer": "4", "shape": "C1-C2-C4-Br5 66°; C1-C2-C6-C7 64°; C6-C7-S8-N9 66°; C7-S8-N9-H29 144°; C7-C12-C13-N14 85°", "delta_e_ev": 0.128}
{"conformer": "5", "shape": "C1-C2-C4-Br5 -57°; C1-C2-C6-C7 -66°; C6-C7-S8-N9 109°; C7-S8-N9-H29 -84°; C7-C12-C13-N14 161°; hydrogen bond N9-H···O21 1.99 Å", "delta_e_ev": 0.223}

-----

One bond to hydrogen stretched or pressed, computed positions (Å) and forces (eV/Å, ±0.009). Atoms in the order of the SMILES, hydrogens last

molecule	bond	relaxed length (Å)	length (Å)	force on H, away from its neighbour (eV/Å)	energy above the relaxed shape (eV)
C=CCC(=S)OC[N+](=O)[O-]	C2–H13	1.082	1.299	-4.145	0.547
CO/C(CC#N)=N/CCC(C)=O	C11–H22	1.091	1.004	3.695	0.148
FC(F)C#CCS	C6–H10	1.087	1.304	-3.919	0.525
C/N=C(\CCl)[Si](C)(C)C	C8–H20	1.090	1.003	3.717	0.149
COC/C(=N/CCl)OC	C6–H16	1.087	1.304	-3.913	0.525
C=CC/C=C\[C@@H]1C[C@H]1C#N	C5–H17	1.085	1.193	-2.695	0.161
CC(=O)NCOC(=O)Cc1ccc(F)cc1	C5–H21	1.085	0.998	3.801	0.151

**C=CCC(=S)OC[N+](=O)[O-]**

atom	x (Å)	y (Å)	z (Å)	Fx (eV/Å)	Fy (eV/Å)	Fz (eV/Å)
C1	1.072	-2.585	-1.181	0.204	0.201	-0.050
C2	0.610	-1.338	-1.211	2.291	2.800	-0.617
C3	-0.836	-0.994	-0.982	0.097	0.197	-0.031
C4	-0.969	-0.073	0.196	0.030	0.051	-0.010
S5	-1.464	-0.491	1.679	-0.005	-0.007	0.004
O6	-0.567	1.172	-0.175	-0.025	-0.028	-0.001
C7	-0.496	2.153	0.799	-0.002	-0.042	0.033
N8	0.776	2.026	1.609	-0.034	0.028	0.004
O9	0.874	2.840	2.510	0.005	-0.006	0.004
O10	1.581	1.173	1.305	0.024	-0.016	0.000
H11	2.118	-2.797	-1.346	-0.010	-0.014	0.000
H12	0.416	-3.423	-0.989	-0.048	0.014	0.010
H13	1.415	-0.341	-1.422	-2.572	-3.178	0.681
H14	-1.417	-1.892	-0.793	0.041	-0.028	-0.006
H15	-1.239	-0.477	-1.857	0.000	-0.010	0.005
H16	-1.306	2.101	1.520	0.004	0.004	-0.001
H17	-0.434	3.114	0.304	0.002	0.035	-0.024

**CO/C(CC#N)=N/CCC(C)=O**

atom	x (Å)	y (Å)	z (Å)	Fx (eV/Å)	Fy (eV/Å)	Fz (eV/Å)
C1	-2.077	0.913	-2.271	-0.013	0.023	0.007
O2	-0.674	1.173	-2.270	0.000	0.004	-0.014
C3	0.062	0.369	-1.482	-0.006	-0.015	0.002
C4	1.527	0.742	-1.590	0.001	-0.019	-0.001
C5	2.294	-0.287	-2.289	0.028	-0.036	-0.028
N6	2.894	-1.113	-2.833	-0.026	0.036	0.025
N7	-0.471	-0.536	-0.780	0.002	0.012	-0.002
C8	0.355	-1.382	0.061	0.001	-0.002	0.014
C9	-0.086	-1.235	1.506	0.021	0.003	-0.015
C10	0.276	0.109	2.100	0.080	0.012	0.023
C11	-0.440	0.500	3.363	3.334	-0.677	0.762
O12	1.106	0.830	1.587	-0.005	-0.012	-0.011
H13	-2.503	1.634	-2.960	0.011	-0.013	0.011
H14	-2.273	-0.104	-2.601	0.000	-0.005	-0.001
H15	-2.487	1.043	-1.272	0.001	-0.002	-0.009
H16	1.933	0.876	-0.588	-0.005	0.008	0.002
H17	1.609	1.678	-2.135	0.000	0.011	0.003
H18	0.201	-2.414	-0.254	0.003	-0.002	-0.003
H19	1.424	-1.174	-0.012	0.000	-0.003	-0.004
>>>
(end of the data)
Whole group intentional teaching activity that uses a focus book to introduce and facilitate the development of early language, literacy, literature, math, wellbeing/social, creative arts and science concepts. Topics are based on children’s emerging interests, skills and strengths in literacy and math or our visual arts and wellbeing program.
What follows is simulation data that someone left in the piece.
____________
Conformers, calculated (gas phase, atoms numbered as in the SMILES, hydrogens last, ±0.1 kcal/mol)

Cc1cscc1N(C)C:

conformer	shape	energy above the lowest (kcal/mol)
1	C5-C6-N7-C8 115°	0.00
2	C5-C6-N7-C8 -125°	3.95

CC[Si@](C)(CO)[C@]1(SC)CCCO1:

conformer	shape	energy above the lowest (kcal/mol)
1	C1-C2-Si3-C4 -61°; C2-Si3-C5-O6 172°; Si3-C5-O6-H24 59°; C2-Si3-C7-S8 165°; Si3-C7-S8-C9 72°	0.00
2	C1-C2-Si3-C4 174°; C2-Si3-C5-O6 169°; Si3-C5-O6-H24 179°; C2-Si3-C7-S8 -56°; Si3-C7-S8-C9 84°	1.08
3	C1-C2-Si3-C4 55°; C2-Si3-C5-O6 -79°; Si3-C5-O6-H24 -59°; C2-Si3-C7-S8 16°; Si3-C7-S8-C9 72°; hydrogen bond O6-H···O13 2.04 Å	1.31
4	C1-C2-Si3-C4 -63°; C2-Si3-C5-O6 178°; Si3-C5-O6-H24 47°; C2-Si3-C7-S8 52°; Si3-C7-S8-C9 174°; hydrogen bond O6-H···O13 2.01 Å	1.36
5	C1-C2-Si3-C4 64°; C2-Si3-C5-O6 -47°; Si3-C5-O6-H24 -61°; C2-Si3-C7-S8 63°; Si3-C7-S8-C9 170°	2.32

C1CCO[C@H]2NCO[C@H]2CC1:

conformer	shape	energy above the lowest (kcal/mol)
1	differs in other angles	0.00
2	differs in other angles	2.43
3	differs in other angles	4.01
4	differs in other angles	4.73

C1CCO[C@H]2NCO[C@@H]2CC1:

conformer	shape	energy above the lowest (kcal/mol)
1	differs in other angles	0.00
2	differs in other angles	1.68
3	differs in other angles	1.75
4	differs in other angles	2.44
5	differs in other angles	6.03

-----

# Calculated tautomers (isolated molecules, 298.15 K, machine-learned potential, ±0.4 kcal/mol)

tautomer A: tautomer B, ΔH (A to B) (kcal/mol), ΔG (A to B) (kcal/mol), B at equilibrium (%)
C=C(C)C=C(S)SC: C=C(C)CC(=S)SC, -8.2, -7.8, >99

-----

**Isomers of C9H16OSi (computed, gas phase, 298.15 K, ±2 kJ/mol)**

isomer: enthalpy above the lowest of these (kJ/mol)
- C=C([SiH3])CO/C=C/C1CCC1: 216.0
- C=C(/C=C/[Si](C)(C)C)[C@@H]1CO1: 70.2
- C[Si](C)(C)CC(=C=O)C1CC1: 26.8
- CC(=O)CC#CC[Si](C)(C)C: 0.0
____________
-- end --
1:30pm – 2:00pm Meet and Eat with my Big School Teacher
Recess: Toilet, wash hands, eating time. Transition to quiet reading when finished.
Transition to Big School Time: A teacher from the ‘big school’ builds relationships with the children while engaging them in conversation and learning experiences.
2:00pm – 2:45pm Sleep / Rest / Quiet Time
The teacher engages children in a restful/wind down experience. The children then choose one of the following options:
Option 1: Sleep Time – Children may choose to sleep if feeling tired or as requested by parents in the ‘quiet room’. They will help to make their beds and lie down on their beds for the duration of the 45 minute rest period (or longer if they choose / fall asleep). Children may choose to sleep or just have some quiet time to rest and reflect on the day.
Option 2: Indoor / Outdoor Quiet Activities – Children can choose to engage in the many quiet play experiences offered both indoors (quiet table-top space) and in our outdoor garden area.
2:45pm – 3:00pm Family Music and Movement Time
If you can, join us for experiences involving singing, dancing, music games and concepts, musical instruments and moving to music using props such as bean bags, scarves, streamers, puppets, hoops etc. Experiences are related to texts we are exploring, projects we are undertaking, fitness/exercise or musical concepts we are investigating.
Variations to the Routine
Library – I walk to the ‘Big School’ library with my teachers and borrow a special book from the Library to take home to my family.
Reading at Preschool with our Big School Buddies –
My ‘Year 5/6 Buddy’ class walks to preschool. Next year I will have the same buddy when I start kindergarten at ‘big school’. My buddy’s job is to read my chosen books aloud to me (RAP program – Reading Aloud to Preschoolers) and will talk to me about an important library / reading skill.
Munch and Move Time –
Our school sport teacher will work with the children. Play experiences offered will promote the development of essential gross motor skills such as hand eye coordination, eye foot coordination, balance, running, leaping, jumping, galloping, crossing the mid-line etc.